The Ceylon Chamber of Commerce successfully holds the National SME Forum 2021 in Tamil
In an effort to support all players in the SME Eco-system, the Ceylon Chamber of Commerce recently held a National SME Forum in collaboration with public, private and Non-Governmental sector organizations engaged in SME Sector development.
What follows is simulation data that someone left in the piece.
/*
# Computed tautomeric equilibria (isolated molecules, 298.15 K, from a machine-learned potential, ±1.5 kJ/mol)

| tautomer A | tautomer B | ΔH (A to B) (kJ/mol) | ΔG (A to B) (kJ/mol) |
| --- | --- | --- | --- |
| COC1=COC(=N)C1 | COc1coc(N)c1 | -12 | -13 |

-----

**Computed interaction energies (gas phase, molecules kept rigid in the shapes that they have in contact, zero with the same shapes far apart, ±0.4 kJ/mol)**

CSC(Cl)Cl and C1CCOC1, S···C

| distance (Å) | energy (kJ/mol) |
| --- | --- |
| 3.32 | -9.6 |
| 3.52 | -23.0 |
| 3.72 | -26.0 |
| 3.92 | -24.4 |
| 4.12 | -21.2 |
| 4.42 | -16.0 |
| 4.72 | -11.7 |
| 5.22 | -6.9 |
| 5.72 | -4.1 |
| 6.72 | -1.6 |
| 7.72 | -0.8 |
| 9.72 | -0.2 |

O[C@@H](CS)CCl and Clc1ccccc1, S···Cl

| distance (Å) | energy (kJ/mol) |
| --- | --- |
| 3.62 | -14.0 |
| 3.82 | -22.8 |
| 4.02 | -24.9 |
| 4.22 | -23.6 |
| 4.42 | -21.0 |
| 4.72 | -16.5 |
| 5.02 | -12.6 |
| 5.52 | -7.8 |
| 6.02 | -4.8 |
| 7.02 | -2.0 |
| 8.02 | -0.9 |
| 10.02 | -0.2 |

O=C=CC1CC1 and CO, C···O

| distance (Å) | energy (kJ/mol) |
| --- | --- |
| 2.51 | -6.9 |
| 2.71 | -13.8 |
| 2.91 | -15.4 |
| 3.11 | -14.5 |
| 3.31 | -12.7 |
| 3.61 | -9.7 |
| 3.91 | -7.3 |
| 4.41 | -4.5 |
| 4.91 | -2.9 |
| 5.91 | -1.2 |
| 6.91 | -0.6 |
| 8.91 | -0.2 |

OC[C@@H]1C[C@@H]1S and S, O···S

| distance (Å) | energy (kJ/mol) |
| --- | --- |
| 3.07 | -7.7 |
| 3.27 | -14.9 |
| 3.47 | -16.5 |
| 3.67 | -15.6 |
| 3.87 | -13.7 |
| 4.17 | -10.6 |
| 4.47 | -8.0 |
| 4.97 | -4.9 |
| 5.47 | -3.1 |
| 6.47 | -1.4 |
| 7.47 | -0.7 |
| 9.47 | -0.2 |

C#CCCN=C and c1ccncc1, C···N

| distance (Å) | energy (kJ/mol) |
| --- | --- |
| 3.01 | -8.6 |
| 3.21 | -17.4 |
| 3.41 | -19.3 |
| 3.61 | -18.2 |
| 3.81 | -16.0 |
| 4.11 | -12.3 |
| 4.41 | -9.2 |
| 4.91 | -5.6 |
| 5.41 | -3.5 |
| 6.41 | -1.4 |
| 7.41 | -0.7 |
| 9.41 | -0.2 |

[SH-] and O=c1cccc[nH]1, S···H

| distance (Å) | energy (kJ/mol) |
| --- | --- |
| 1.83 | -79.7 |
| 2.03 | -101.0 |
| 2.23 | -106.1 |
| 2.43 | -103.0 |
| 2.63 | -96.1 |
| 2.93 | -83.4 |
| 3.23 | -71.1 |
| 3.73 | -54.0 |
| 4.23 | -41.4 |
| 5.23 | -24.9 |
| 6.23 | -15.7 |
| 8.23 | -8.7 |

-----

**Calculated reaction thermochemistry (gas phase, 298.15 K, ±0.5 to 1.2 kcal/mol)**

reaction	type	reaction enthalpy (kcal/mol)
C#CC1CCC(C(=O)OC)N(CCCc2ccccc2)C1 + ClCl → C#CC1CCC(C(=O)OC)N(CCCc2cccc(Cl)c2)C1 + Cl	chlorination of the aromatic ring	-29.2
C#CC1CCC(C(=O)OC)N(CCCc2ccccc2)C1 + O[N+](=O)[O-] → C#CC1CCC(C(=O)OC)N(CCCc2ccccc2[N+](=O)[O-])C1 + O	nitration of the aromatic ring with nitric acid	-30.5
C#CC1CCC(C(=O)OC)N(CCCc2ccccc2)C1 + O[N+](=O)[O-] → C#CC1CCC(C(=O)OC)N(CCCc2ccc([N+](=O)[O-])cc2)C1 + O	nitration of the aromatic ring with nitric acid	-28.0
C#CC1CCC(C(=O)OC)N(CCCc2ccccc2)C1 + O → C#CC1CCC(C(=O)O)N(CCCc2ccccc2)C1 + CO	hydrolysis of the C(=O)-O bond	5.2
C=CCC(=O)NCCO + Br → O=C(CCCBr)NCCO	addition of hydrogen bromide to the C=C bond	-19.4
C=CCC(=O)NCCO + Cl → CC(Cl)CC(=O)NCCO	addition of hydrogen chloride to the C=C bond	-18.6
C=CCC(=O)NCCO + ClCl → C=CCC(=O)NC(Cl)CO + Cl	chlorination of a saturated carbon	-28.5
C=CCC(=O)NCCO + O → O=C(CCCO)NCCO	addition of water to the C=C bond	-11.1
C=CCC(C=C)SC#N + C=CC=C → C=CCC(SC#N)C1CC=CCC1	Diels-Alder reaction with 1,3-butadiene	-39.6
C=CCC(C=C)SC#N + O → C=CCC(SC#N)C(C)O	addition of water to the C=C bond	-12.9
C=CCC(C=C)SC#N + [H][H] → C=CC(CCC)SC#N	hydrogenation of the C=C bond	-30.3
C=CCC(C=C)SC#N + BrBr → C=CC(CC(Br)CBr)SC#N	addition of bromine to the C=C bond	-28.6
*/
This virtual engagement initiated high level policy discussions with an aim to accelerate economic growth through creating a dynamic SME sector. The forum was held on 28th August 2021 via the zoom platform under the theme ‘Accelerating economic growth through creation of a dynamic SME sector’ in tamil language.
The Small and Medium Enterprise (SME) sector is identified as a strategic sector in the overall policy objectives of successive Governments and it is seen as a driver of change for inclusive economic growth, regional development, employment generation and poverty reduction. SME sector is envisaged to contribute to transform lagging regions into emerging regions of prosperity.
The Ceylon Chamber of Commerce strongly believes that the SME sector can make a significant contribution towards achieving the macro-economic targets placed for 2020-2025 under the National Policy Framework, “Vistas of Prosperity and Splendour”.
+++
Geometry and vibrations of c1ccc(Cc2ccoc2)cc1, C11H10O (calculated, isolated molecules, Å, at the energy minimum)

22
c1ccc(Cc2ccoc2)cc1
H -1.05 -0.91 1.73
C 0.15 1.40 1.31
H -0.81 1.50 1.80
C 2.21 2.40 0.56
H 2.09 -0.90 -0.23
C 1.78 0.06 0.17
C 0.98 2.51 1.19
H 0.22 -1.93 1.08
C 2.61 1.17 0.05
H -2.41 -3.07 0.05
C -1.17 -1.23 -0.36
C -2.61 -2.06 -1.86
O -2.03 -0.96 -2.42
H 2.86 3.26 0.46
C -1.16 -0.47 -1.49
H -3.33 -2.57 -2.48
C -0.37 -1.03 0.89
H -0.62 0.41 -1.77
C 0.54 0.17 0.80
H 0.67 3.47 1.59
C -2.13 -2.28 -0.62
H 3.57 1.07 -0.44

Frequencies (harmonic, cm-1): 28, 44, 69, 221, 235, 303, 332, 410, 483, 590, 613, 619, 629, 685, 712, 743, 783, 798, 834, 860, 865, 889, 930, 949, 987, 994, 1005, 1019, 1050, 1052, 1092, 1100, 1172, 1198, 1205, 1206, 1230, 1240, 1272, 1333, 1350, 1363, 1426, 1488, 1492, 1534, 1545, 1633, 1641, 1655, 3032, 3070, 3171, 3172, 3186, 3196, 3207, 3253, 3284, 3290
Zero-point energy: 471.1 kJ/mol
Entropy at 298.15 K (vibrations below 60 cm^-1 counted as 60): 409.4 J/(mol K)
Rotational constants (GHz): 2.507, 0.509, 0.494

-----

## Deprotonation enthalpies, calculated (gas phase, 298.15 K, from a machine-learned potential, ±0.5 kcal/mol)

### C=CCNC(=O)C(N)C(C)(C)C

ion formed,atom,deprotonation enthalpy (kcal/mol)
C=CC[N-]C(=O)C(N)C(C)(C)C,N,352.5
C=CCNC(=O)[C-](N)C(C)(C)C,C,375.1

### C=CCNC(=O)C(N)C(F)(F)F

ion formed,atom,deprotonation enthalpy (kcal/mol)
C=CC[N-]C(=O)C(N)C(F)(F)F,N,345.6
C=CCNC(=O)[C-](N)C(F)(F)F,C,356.9
C=CCNC(=O)C([NH-])C(F)(F)F,N,364.9

### C=CCNC(=O)C(N)C1CC1

ion formed,atom,deprotonation enthalpy (kcal/mol)
C=CC[N-]C(=O)C(N)C1CC1,N,354.1
C=CCNC(=O)[C-](N)C1CC1,C,374.0
C=CCNC(=O)C([NH-])C1CC1,N,374.8

### C=CCNC(=O)C(N)C=C

ion formed,atom,deprotonation enthalpy (kcal/mol)
C=CC[N-]C(=O)C(N)C=C,N,354.3
C=CCNC(=O)[C-](N)C=C,C,356.5
C=CCNC(=O)C([NH-])C=C,N,375.4

### C=CCNC(=O)C(N)CO

ion formed,atom,deprotonation enthalpy (kcal/mol)
C=CC[N-]C(=O)C(N)CO,N,351.0
C=CCNC(=O)C([NH-])CO,N,368.1
C=CCNC(=O)[C-](N)CO,C,368.5

### C=CCNC(=O)C(N)Cc1ccccc1

ion formed,atom,deprotonation enthalpy (kcal/mol)
C=CC[N-]C(=O)C(N)Cc1ccccc1,N,353.1
C=CCNC(=O)[C-](N)Cc1ccccc1,C,370.8
C=CCNC(=O)C([NH-])Cc1ccccc1,N,373.8

### C=CCNC(=O)C(N)Cl

ion formed,atom,deprotonation enthalpy (kcal/mol)
C=CC[N-]C(=O)C(N)Cl,N,346.6
C=CCNC(=O)[C-](N)Cl,C,369.0

### C=CCNC(=O)C(N)F

ion formed,atom,deprotonation enthalpy (kcal/mol)
C=CC[N-]C(=O)C(N)F,N,350.0
C=CCNC(=O)[C-](N)F,C,377.2

### C=CCNC(=O)C(N)N

ion formed,atom,deprotonation enthalpy (kcal/mol)
C=CC[N-]C(=O)C(N)N,N,354.1
C=CCNC(=O)C([NH-])N,N,375.3
C=CCNC(=O)[C-](N)N,C,377.0

### C=CCNC(=O)C(N)N(C)C

ion formed,atom,deprotonation enthalpy (kcal/mol)
C=CC[N-]C(=O)C(N)N(C)C,N,353.9
C=CCNC(=O)[C-](N)N(C)C,C,374.6
C=CCNC(=O)C([NH-])N(C)C,N,376.5

### C=CCNC(=O)C(N)O

ion formed,atom,deprotonation enthalpy (kcal/mol)
C=CC[N-]C(=O)C(N)O,N,350.2
C=CCNC(=O)C(N)[O-],O,358.7
C=CCNC(=O)C([NH-])O,N,373.8
C=CCNC(=O)[C-](N)O,C,376.9

### C=CCNC(=O)C(N)OC(C)=O

ion formed,atom,deprotonation enthalpy (kcal/mol)
C=CC[N-]C(=O)C(N)OC(C)=O,N,352.8
C=CCNC(=O)C(N)OC([CH2-])=O,C,360.7
C=CCNC(=O)[C-](N)OC(C)=O,C,373.4
+++
The “Sri Lanka Economic Acceleration Framework 2025” formulated by the Chamber also identifiesthe SME sector as a strategic sector in the Sri Lankan economy and has proposed a series of actions for SME sector Development. The Ceylon Chamber of Commerce has established the Centre for SMEs as the focal point for facilitation for all SME/Entrepreneurship Development initiatives of the Chamber in order to support the National Vision of creating a dynamic SME Sector.
National SME Forum had an inaugural session followed by 4 thematic sessions focused on critical issues pertaining to SME sector development. The forum was inaugurated by Mr. Vish Govindasamy – Chairman, The Ceylon Chamber of Commerce and the keynote address was delivered by Mr. SivakrishnarajahRenganathan – Managing Director, Commercial Bank of Ceylon PLC. The inaugural session further highlighted the Government’s efforts and measures taken to uplift the SME sector and lead up to five timely sessions featuring industry experts and thought leaders representing various fields of expertise.
The forum coveredcritical areas such as access to finance to invest inmodernization, expansion and successful operation while addressing issues pertaining to demand and supply, facilitation of accessing suitable markets for products and services focussed on increasing exports and the use of digital marketing, promotion of new technology transfer and innovation, use of digital technology which can enhance performance and opportunities for SMEs, as well as the role of chambers in regional SME development.
Unrelated to the text above, a data listing:
'''
Computed reaction enthalpies from bond strengths (isolated molecules, 298.15 K, bond dissociation enthalpies in kJ/mol, ±2 kJ/mol):

N#CC(C=O)CCF + chloromethane, CCl -> CCC(C#N)C=O + FCCl
Broken: C-C in N#CC(C=O)CCF 391.9, C-Cl in chloromethane, CCl 349.7
Formed: C-C in CCC(C#N)C=O 383.6, C-Cl in FCCl 355.1
ΔH = 741.6 - 738.7 = 2.9 kJ/mol

-----

## Calculated bond dissociation enthalpies of COC(=O)c1cc(C(C)=O)c(Cl)o1 (isolated molecules, 298.15 K, machine-learned potential, ±2 kJ/mol)

bond: radicals formed; bond dissociation enthalpy (kJ/mol)
C-H: COC(=O)c1[c]c(C(C)=O)c(Cl)o1 + [H]; 509.2
C-C: CO[C]=O + CC(=O)c1c[c]oc1Cl; 476.2
C-C: COC(=O)c1c[c]c(Cl)o1 + C[C]=O; 443.3
C-Cl: COC(=O)c1cc(C(C)=O)[c]o1 + [Cl]; 418.7
C-O: C[O] + CC(=O)c1cc([C]=O)oc1Cl; 418.6
C-H: [CH2]OC(=O)c1cc(C(C)=O)c(Cl)o1 + [H]; 416.3
C-H: [CH2]C(=O)c1cc(C(=O)OC)oc1Cl + [H]; 404.3
C-O: [CH3] + CC(=O)c1cc(C([O])=O)oc1Cl; 375.1
C-C: COC(=O)c1cc([C]=O)c(Cl)o1 + [CH3]; 360.3

-----

## Calculated geometry and vibrations (gas phase, Å, at the energy minimum)

### CS(=O)(=O)CSCCO, C4H10O3S2

Frequencies (harmonic, cm-1): 61, 65, 116, 154, 196, 199, 239, 277, 293, 319, 370, 454, 463, 509, 630, 662, 685, 754, 788, 831, 888, 959, 974, 984, 1035, 1108, 1136, 1183, 1202, 1237, 1258, 1329, 1350, 1363, 1409, 1417, 1439, 1451, 1459, 1467, 1500, 3031, 3051, 3063, 3070, 3082, 3112, 3143, 3170, 3179, 3712
Zero-point energy: 4.081 eV
Entropy at 298.15 K (vibrations below 60 cm^-1 counted as 60): 427.9 J/(mol K)
Rotational constants (GHz): 1.898, 0.867, 0.708

19
CS(=O)(=O)CSCCO
C 0.8876 -0.1548 -2.6476
S 1.4598 0.2017 -1.0192
O 2.8764 -0.0047 -0.9713
O 0.9172 1.4826 -0.6430
C 0.7150 -1.0732 -0.0099
S -1.0781 -1.1644 -0.1138
C -1.6134 -0.5220 1.4919
C -1.4121 0.9634 1.7329
O -0.0591 1.2881 1.9594
H -0.1962 -0.0892 -2.6662
H 1.2391 -1.1419 -2.9353
H 1.3311 0.6065 -3.2848
H 1.0377 -0.8494 1.0066
H 1.1615 -2.0100 -0.3384
H -1.1278 -1.0986 2.2787
H -2.6784 -0.7606 1.5079
H -1.8241 1.5362 0.8995
H -1.9648 1.2316 2.6354
H 0.3286 1.5585 1.1173

### CS(=O)(=O)CSCS, C3H8O2S3

Frequencies (harmonic, cm-1): 50, 70, 157, 171, 194, 206, 284, 294, 322, 341, 373, 451, 514, 661, 684, 727, 765, 777, 805, 858, 972, 982, 994, 1138, 1174, 1207, 1235, 1256, 1350, 1366, 1413, 1438, 1457, 1466, 2700, 3053, 3064, 3093, 3135, 3169, 3170, 3182
Zero-point energy: 3.144 eV
Entropy at 298.15 K (vibrations below 60 cm^-1 counted as 60): 416.8 J/(mol K)
Rotational constants (GHz): 2.031, 0.826, 0.703

16
CS(=O)(=O)CSCS
C 0.4906 -1.1862 -1.8918
S 0.5816 -1.1836 -0.1304
O 1.5713 -0.2180 0.2651
O 0.6917 -2.5385 0.3229
C -1.0088 -0.5785 0.4064
S -1.4752 1.0415 -0.1883
C -0.3027 2.1174 0.6911
S -0.1539 1.8571 2.4686
H 0.3049 -0.1766 -2.2446
H 1.4612 -1.5435 -2.2278
H -0.2931 -1.8707 -2.2044
H -0.9547 -0.5933 1.4971
H -1.7647 -1.2884 0.0759
H -0.6984 3.1187 0.5375
H 0.6805 2.0432 0.2417
H 0.8698 0.9994 2.3808

### CS(=O)(=O)CSC[N+](=O)[O-], C3H7NO4S2

Frequencies (harmonic, cm-1): 14, 54, 59, 140, 162, 192, 220, 255, 293, 322, 369, 450, 455, 513, 593, 684, 720, 756, 786, 817, 854, 922, 952, 972, 986, 1135, 1180, 1219, 1240, 1297, 1351, 1377, 1399, 1422, 1458, 1460, 1466, 1616, 3064, 3077, 3103, 3148, 3170, 3181, 3190
Zero-point energy: 3.229 eV
Entropy at 298.15 K (vibrations below 60 cm^-1 counted as 60): 441.4 J/(mol K)
Rotational constants (GHz): 2.165, 0.551, 0.515

17
CS(=O)(=O)CSC[N+](=O)[O-]
C 2.1511 1.4918 0.3896
S 0.6381 1.0020 1.1530
O 0.8069 1.0493 2.5734
O -0.4333 1.7277 0.5296
C 0.4609 -0.7197 0.7153
'''
The National SME Forum was sponsored by Facebook and Peoples Bank. The electronic media partner was DAN TV.